Tuesday, January 6, 2009

"Ask Not" Challenges Stereotypes About Gay Servicemembers

I finally had the opportunity the other night to watch the Johnny Symons documentary Ask Not on gays serving in the military under the Don’t Ask, Don’t Tell policy. Last summer the guys at Gay Patriot and I had the privilege of doing a podcast interview with Symons and a few of the "stars" of this film, including Jarrod Chlapowski, Alexander Nicholson and Al Steinmann of Servicemembers United.

Where Symons does his best work in this film is with the excellent interviews of gay veterans. One of the finest examples is with "Perry", a gay soldier serving in Iraq. Because of the DADT policy his identity had to be concealed but he had some of the most moving scenes in the film, including at the end. The scenes with Chlapowski, Nicholson, Steinmann and Fred Fox during their Call to Duty Tour were compelling, especially with their personal stories of military service as well as their efforts to engage the public on repealing the ban against gays. If this documentary convinced me of anything, it is that the work of these men to bring about change through constructive dialogue while maintaining the obvious respect they have for the military, which I share, has a far greater chance of success than ill-advised publicity stunts. More on the latter in a moment. While all of these veterans had very interesting stories I found myself most identifying with that of Fox, probably more because although I do not know him and we served in different branches, our enlistments were roughly at the same time in the early 1990s. I’ve been impressed with Fox from previous interviews I’ve listened to and the material in this film reinforced this. I enjoyed the "personal stuff" about all of these men and it strengthened the documentary in putting a human face to gay veterans, as well as challenged ridiculous stereotypes.

<<<
Proton affinities of CSNC(=O)NCCl, calculated (gas phase, 298.15 K, ±0.5 kcal/mol)

ion formed        atom  proton affinity (kcal/mol)
CSNC(=[OH+])NCCl  O     208.7
C[SH+]NC(=O)NCCl  S     194.8
>>>
(end of the data)

The weakest portions of this documentary were where Symons included footage of events with Soulforce protesting the ban against gays. The anger and need to "take action" I can understand but the effectiveness of their efforts is highly doubtful. In the film they came across as spoiled brats with little or no understanding of the military, let alone respect for the organization they claimed to want to serve in. The most glaring example of this is in one scene where Soulforce protestors take advantage of a Marine recruiter who treated them well, only to have them "invade" his office when his back was turned. All of this was done just so they could get arrested to make their point. Putting aside the stupidity of inflicting these kinds of stunts on persons having zero control over the policy, Congress makes the laws after all and not the military, if this Marine recruiter had any sympathy for gay servicemembers before this incident one wonders how their poor behavior may have changed that. I could have done without just about all the scenes on Soulforce, with the possible exception of the brief interview of one female Navy veteran discharged for being a lesbian. I would have liked to see her interviewed more, like the others were, outside of the Soulforce nonsense. Barring that, Symons should have found other gay veterans to interview who are also working against the ban like Pepe Johnson of Integrity in Service. This would have been more in keeping with the rest of this film and far better than the material with Soulforce. Gay veterans instead of gay activists.

What follows is a table of results that someone left in the text.
+++
**Enthalpies of homolysis (computed, gas phase, 298.15 K, some bonds left out, machine-learned potential, ±0.5 kcal/mol)**

**C#CC1(O)CCCCC1**

| bond | radicals formed | enthalpy of homolysis (kcal/mol) |
| --- | --- | --- |
| C-C | [C]#C + O[C]1CCCCC1 | 119.6 |
| C-O | C#C[C]1CCCCC1 + hydroxyl radical ([OH]) | 84.2 |
| C-H | [C]#CC1(O)CCCCC1 + hydrogen atom ([H]) | 132.8 |
| O-H | C#CC1([O])CCCCC1 + hydrogen atom ([H]) | 106.9 |
| C-H | C#CC1(O)[CH]CCCC1 + hydrogen atom ([H]) | 101.0 |
| C-H | C#CC1(O)C[CH]CCC1 + hydrogen atom ([H]) | 99.3 |
| C-H | C#CC1(O)CC[CH]CC1 + hydrogen atom ([H]) | 99.2 |

**C#CC12CCC1NCN2**

| bond | radicals formed | enthalpy of homolysis (kcal/mol) |
| --- | --- | --- |
| C-C | [C]#C + C1N[C]2CCC2N1 | 127.4 |
| C-H | [C]#CC12CCC1NCN2 + hydrogen atom ([H]) | 131.8 |
| C-H | C#CC12[CH]CC1NCN2 + hydrogen atom ([H]) | 100.6 |
| C-H | C#CC12C[CH]C1NCN2 + hydrogen atom ([H]) | 99.9 |
| C-H | C#CC12CC[C]1NCN2 + hydrogen atom ([H]) | 100.7 |
| N-H | C#CC12CCC1[N]CN2 + hydrogen atom ([H]) | 94.4 |
| C-H | C#CC12CCC1N[CH]N2 + hydrogen atom ([H]) | 92.8 |
| N-H | C#CC12CCC1NC[N]2 + hydrogen atom ([H]) | 95.4 |

**C#CC1CC(OC)CS1**

| bond | radicals formed | enthalpy of homolysis (kcal/mol) |
| --- | --- | --- |
| C-C | [C]#C + COC1C[CH]SC1 | 115.3 |
| C-O | C#CC1C[CH]CS1 + methoxy radical (C[O]) | 85.3 |
| C-O | C#CC1CC([O])CS1 + methyl radical ([CH3]) | 85.1 |
| C-H | [C]#CC1CC(OC)CS1 + hydrogen atom ([H]) | 133.1 |
| C-H | C#C[C]1CC(OC)CS1 + hydrogen atom ([H]) | 81.0 |
| C-H | C#CC1[CH]C(OC)CS1 + hydrogen atom ([H]) | 101.5 |
| C-H | C#CC1C[C](OC)CS1 + hydrogen atom ([H]) | 96.2 |
| C-H | C#CC1CC(O[CH2])CS1 + hydrogen atom ([H]) | 95.8 |
| C-H | C#CC1CC(OC)[CH]S1 + hydrogen atom ([H]) | 90.3 |

**C#CC1CC1(N)OCC**

| bond | radicals formed | enthalpy of homolysis (kcal/mol) |
| --- | --- | --- |
| C-C | [C]#C + CCOC1(N)[CH]C1 | 135.5 |
| C-N | C#CC1C[C]1OCC + amino radical ([NH2]) | 95.1 |
| C-O | C#CC1C[C]1N + CC[O] | 91.1 |
| C-C | C#CC1CC1(N)O[CH2] + methyl radical ([CH3]) | 88.3 |
| C-H | [C]#CC1CC1(N)OCC + hydrogen atom ([H]) | 130.1 |
| C-H | C#C[C]1CC1(N)OCC + hydrogen atom ([H]) | 100.4 |
| C-H | C#CC1[CH]C1(N)OCC + hydrogen atom ([H]) | 110.5 |
| N-H | C#CC1CC1([NH])OCC + hydrogen atom ([H]) | 96.8 |
| C-H | C#CC1CC1(N)O[CH]C + hydrogen atom ([H]) | 95.4 |
| C-H | C#CC1CC1(N)OC[CH2] + hydrogen atom ([H]) | 102.8 |

**C#CC1CCC1NN**

| bond | radicals formed | enthalpy of homolysis (kcal/mol) |
| --- | --- | --- |
| C-C | [C]#C + NNC1[CH]CC1 | 128.1 |
| C-N | C#CC1[CH]CC1 + [NH]N | 72.3 |
| N-N | C#CC1CCC1[NH] + amino radical ([NH2]) | 65.0 |
| C-H | [C]#CC1CCC1NN + hydrogen atom ([H]) | 131.2 |
| C-H | C#C[C]1CCC1NN + hydrogen atom ([H]) | 89.6 |
| C-H | C#CC1[CH]CC1NN + hydrogen atom ([H]) | 101.5 |
| C-H | C#CC1C[CH]C1NN + hydrogen atom ([H]) | 100.8 |
| C-H | C#CC1CC[C]1NN + hydrogen atom ([H]) | 94.3 |
| N-H | C#CC1CCC1[N]N + hydrogen atom ([H]) | 79.4 |
| N-H | C#CC1CCC1N[NH] + hydrogen atom ([H]) | 83.3 |


Calculated positions (Å), displacements from the relaxed shape (Å), forces (eV/Å, ±0.009) and work on the way back, half of force times distance (eV), distorted molecules. Atoms in the order of the SMILES, hydrogens last

C=CO[C@H](O)/C=C\CF

atom x y z dx dy dz Fx Fy Fz work
C1 -1.964 2.132 -2.407 -0.081 -0.033 -0.020 5.432 0.758 5.639 0.289
C2 -1.382 1.092 -1.731 -0.014 -0.010 0.049 -1.573 0.656 -2.351 0.050
O3 -0.423 1.318 -0.764 0.007 0.092 0.030 -0.369 -2.348 -0.413 0.115
+++

Probably the most surprising to me watching this documentary was how quickly the anger I had at former President Bill Clinton (D), the spineless coward who signed DADT into law, and Congressional politicians from the early 1990s, like former Senator Sam Nunn (GA-D) and his asinine "investigations", came rushing back. The nonsense from DADT proponents in this film only made it hotter. Yet where Symons excelled, thanks to many of the "stars" mentioned above, was taking that anger and focusing it towards constructive means. Overall I’d say this documentary was well-made and I'd recommend that anyone interested in this topic, see it for themselves.

+++
## Bond strengths, computed (gas phase, 298.15 K, ±2 kJ/mol)

### Cc1cc(N)cc(Br)c1

{"bond": "C-C", "radicals_formed": "[CH3] + Nc1c[c]cc(Br)c1", "bond_dissociation_enthalpy_kj_per_mol": 432.2}
{"bond": "C-N", "radicals_formed": "Cc1c[c]cc(Br)c1 + [NH2]", "bond_dissociation_enthalpy_kj_per_mol": 436.5}
{"bond": "C-Br", "radicals_formed": "Cc1c[c]cc(N)c1 + [Br]", "bond_dissociation_enthalpy_kj_per_mol": 344.5}
{"bond": "C-H", "radicals_formed": "[CH2]c1cc(N)cc(Br)c1 + [H]", "bond_dissociation_enthalpy_kj_per_mol": 376.3}
{"bond": "C-H", "radicals_formed": "Cc1[c]c(N)cc(Br)c1 + [H]", "bond_dissociation_enthalpy_kj_per_mol": 475.9}
{"bond": "N-H", "radicals_formed": "Cc1cc([NH])cc(Br)c1 + [H]", "bond_dissociation_enthalpy_kj_per_mol": 383.4}
{"bond": "C-H", "radicals_formed": "Cc1cc(N)[c]c(Br)c1 + [H]", "bond_dissociation_enthalpy_kj_per_mol": 480.5}
{"bond": "C-H", "radicals_formed": "Cc1[c]c(Br)cc(N)c1 + [H]", "bond_dissociation_enthalpy_kj_per_mol": 480.8}

### Cc1cc(S)cc(C(C)(C)C)c1

{"bond": "C-C", "radicals_formed": "[CH3] + CC(C)(C)c1c[c]cc(S)c1", "bond_dissociation_enthalpy_kj_per_mol": 430.5}
{"bond": "C-S", "radicals_formed": "Cc1c[c]cc(C(C)(C)C)c1 + [SH]", "bond_dissociation_enthalpy_kj_per_mol": 366.6}
{"bond": "C-C", "radicals_formed": "Cc1c[c]cc(S)c1 + C[C](C)C", "bond_dissociation_enthalpy_kj_per_mol": 410.9}
{"bond": "C-C", "radicals_formed": "C[C](C)c1cc(C)cc(S)c1 + [CH3]", "bond_dissociation_enthalpy_kj_per_mol": 317.9}
{"bond": "C-H", "radicals_formed": "[CH2]c1cc(S)cc(C(C)(C)C)c1 + [H]", "bond_dissociation_enthalpy_kj_per_mol": 374.9}
{"bond": "C-H", "radicals_formed": "Cc1[c]c(S)cc(C(C)(C)C)c1 + [H]", "bond_dissociation_enthalpy_kj_per_mol": 473.0}
{"bond": "S-H", "radicals_formed": "Cc1cc([S])cc(C(C)(C)C)c1 + [H]", "bond_dissociation_enthalpy_kj_per_mol": 334.0}
{"bond": "C-H", "radicals_formed": "Cc1cc(S)[c]c(C(C)(C)C)c1 + [H]", "bond_dissociation_enthalpy_kj_per_mol": 467.6}
{"bond": "C-H", "radicals_formed": "[CH2]C(C)(C)c1cc(C)cc(S)c1 + [H]", "bond_dissociation_enthalpy_kj_per_mol": 429.2}
{"bond": "C-H", "radicals_formed": "Cc1[c]c(C(C)(C)C)cc(S)c1 + [H]", "bond_dissociation_enthalpy_kj_per_mol": 467.8}

### Cc1cc(S)cc(C(F)(F)F)c1

{"bond": "C-C", "radicals_formed": "[CH3] + FC(F)(F)c1c[c]cc(S)c1", "bond_dissociation_enthalpy_kj_per_mol": 436.3}
{"bond": "C-S", "radicals_formed": "Cc1c[c]cc(C(F)(F)F)c1 + [SH]", "bond_dissociation_enthalpy_kj_per_mol": 367.7}
{"bond": "C-C", "radicals_formed": "Cc1c[c]cc(S)c1 + F[C](F)F", "bond_dissociation_enthalpy_kj_per_mol": 460.9}
{"bond": "C-F", "radicals_formed": "Cc1cc(S)cc([C](F)F)c1 + [F]", "bond_dissociation_enthalpy_kj_per_mol": 498.4}
{"bond": "C-H", "radicals_formed": "[CH2]c1cc(S)cc(C(F)(F)F)c1 + [H]", "bond_dissociation_enthalpy_kj_per_mol": 377.1}
{"bond": "C-H", "radicals_formed": "Cc1[c]c(S)cc(C(F)(F)F)c1 + [H]", "bond_dissociation_enthalpy_kj_per_mol": 475.3}
{"bond": "S-H", "radicals_formed": "Cc1cc([S])cc(C(F)(F)F)c1 + [H]", "bond_dissociation_enthalpy_kj_per_mol": 340.3}
{"bond": "C-H", "radicals_formed": "Cc1cc(S)[c]c(C(F)(F)F)c1 + [H]", "bond_dissociation_enthalpy_kj_per_mol": 479.3}
{"bond": "C-H", "radicals_formed": "Cc1[c]c(C(F)(F)F)cc(S)c1 + [H]", "bond_dissociation_enthalpy_kj_per_mol": 479.9}

### Cc1cc(S)cc(CO)c1

{"bond": "C-C", "radicals_formed": "[CH3] + OCc1c[c]cc(S)c1", "bond_dissociation_enthalpy_kj_per_mol": 431.7}
{"bond": "C-S", "radicals_formed": "Cc1c[c]cc(CO)c1 + [SH]", "bond_dissociation_enthalpy_kj_per_mol": 366.8}
+++
(end of the data)

(this is also posted over on Gay Patriot)